Friday, March 4, 2011

weeks 8-12

slowly but surely we're getting to present day.. for anyone reading.. please bear with me.. being a first time mama is all about figuring things out.. and then pretty much starting over trying to figure it out.. yet again :)

WEEKS 8 – 12 (as of 12.31.10 you weighed 12lbs 9oz and were 22 inches long)

The piece is interrupted here by calculated results:
/*
# Relaxed crystal structures (computed, ±0.7 kcal/mol per atom)

XeTcO4F5
Space group Cmc2_1 (No. 36), 44 atoms in the conventional cell
Cell: a = 7.896 Å, b = 16.222 Å, c = 5.199 Å
Tc ×4 at 0.0000 0.5963 0.8998; neighbours 2 O at 1.65 Å, 4 F at 1.85–2.09 Å
Xe ×4 at 0.5000 0.6228 0.5569; neighbours 2 O at 1.74 Å, 2 F at 1.91–1.96 Å
O ×4 at 0.0000 0.6763 0.7032; neighbours 1 Tc at 1.65 Å
O ×8 at 0.1769 0.8270 0.9328; neighbours 1 Xe at 1.74 Å
O ×4 at 0.0000 0.6411 0.1853; neighbours 1 Tc at 1.65 Å
F ×8 at 0.7712 0.5714 0.8821; neighbours 1 Tc at 1.85 Å
F ×4 at 0.0000 0.9549 0.7693; neighbours 1 Xe at 1.96 Å
F ×4 at 0.5000 0.6914 0.8565; neighbours 1 Xe at 1.91 Å
F ×4 at 0.0000 0.5186 0.5801; neighbours 2 Tc at 2.09 Å
Volume 166.5 Å³ per formula unit, formation energy -206 kcal/mol

Te2O3F2
Space group P-1 (No. 2), 14 atoms in the conventional cell
Cell: a = 5.112 Å, b = 6.216 Å, c = 6.836 Å, α = 98.43 °, β = 110.42 °, γ = 93.08 °
Te ×2 at 0.6139 0.9040 0.2132; neighbours 3 O at 1.87–2.16 Å, 1 F at 1.92 Å
Te ×2 at 0.8668 0.5235 0.7575; neighbours 3 O at 1.88–2.12 Å, 1 F at 1.99 Å
O ×2 at 0.8866 0.6490 0.0683; neighbours 2 Te at 1.90–2.12 Å
O ×2 at 0.4836 0.6320 0.2946; neighbours 2 Te at 1.88–2.01 Å
O ×2 at 0.6375 0.1850 0.0663; neighbours 2 Te at 1.87–2.16 Å
F ×2 at 0.6704 0.9580 0.7089; neighbours 1 Te at 1.92 Å
F ×2 at 0.1058 0.6992 0.4734; neighbours 1 Te at 1.99 Å
Volume 100.0 Å³ per formula unit, formation energy -246 kcal/mol
*/

Sunshine!! That’s your newest nickname and the one we seem to be calling you the most.. your smile is as bright as the sun.. seriously!! You’re so adorable.. always smiling.. always happy.. even when you’re puking, which unfortunately happens more frequently than it should.. we went to the doctor and found out that you have reflux, which isn’t too bad.. it will hopefully go away on its own in the next month or so and in the meantime we need to keep you upright while feeding you and keep you upright for at least 30 minutes afterwards – kind of makes changing your diaper a bit complicated.. and why wouldn’t we change your diaper BEFORE we feed you?? Oh baby girl.. we DO.. it’s just that you absolutely and adamantly refuse to poop if your diaper is not clean and new.. lol.. so we change you.. feed you some.. wait for the explosion.. and then go right back in there and change you again.. you must have a deal with pampers or something.. maybe they’re paying you on the side?? ☺

Things have gotten so much easier with you (knock on wood).. maybe we’re getting better as new parents.. maybe you’re just more satisfied with this new life of yours.. who knows.. but it’s working.. we sleep more on a regular basis.. you’ve been sleeping from about 10pm – 6 am.. how insane is that?? You then eat around 6:15 and go back to sleep afterwards till about 9.. could we be more lucky? I have to add though that you’re still sleeping in your swing.. the time is fast approaching that we’ll need to transition you to your crib and I’m sort of dreading that.. we’ve been practicing having you sleep with the swing off.. it works sometimes.. slowly but surely baby.. also.. I like having you in our room.. we’re in a 1 bedroom baby and your crib is in the “foyer” area.. which is right outside our bedroom door.. not that you’ll ever really be far from us.. but it’s so awesome to just look over and see how you’re doing.. or if your pacifier falls out you do this grunt and we put it right back and you’re back to your normal smiley self.. whether awake or asleep ☺

You got your vaccinations in mid-december.. something I had been dreading since I knew I was preggers.. 3 shots.. 1 oral.. and baby.. I was so so so so nervous taking you in.. and when the nurse came in I asked her to do everything as fast as possible and that’s the way she operates as well.. you got your two shots and literally just looked confused.. by your 3rd you knew what was up.. lol.. so you cried.. just a bit.. when she gave you the oral one though… you didn’t like that AT ALL.. but we had a bottle ready for you and you were fine within a minute.. don’t know what I was so nervous about.. something tells me the older you get, the harder these shots will get.. you have your 4-month well check in February.. let’s keep our fingers crossed for that one..

What follows is calculated results that someone left in the page.
~~~
## Crystal structure (computed, ±0.03 eV per atom)

### Li9Mn7O16
Space group P-1 (No. 2), 32 atoms in the conventional cell
Cell: a = 4.994 Å, b = 7.496 Å, c = 7.961 Å, α = 79.70 °, β = 86.84 °, γ = 72.96 °
Li ×2 at 0.5152 0.5573 0.7931; neighbours 5 O at 1.96–2.12 Å
Li ×2 at 0.4962 0.8132 0.0688; neighbours 6 O at 2.06–2.21 Å
Li ×2 at 0.4866 0.6990 0.4410; neighbours 6 O at 1.99–2.25 Å
Li ×2 at 0.5186 0.0621 0.3118; neighbours 6 O at 2.02–2.47 Å
Li ×1 at 0.0000 0.0000 0.5000; neighbours 6 O at 2.02–2.21 Å
Mn ×2 at 0.0108 0.6270 0.6223; neighbours 6 O at 1.86–2.25 Å
Mn ×2 at 0.0030 0.8751 0.8682; neighbours 6 O at 1.90–2.31 Å, 1 Mn at 2.79 Å
Mn ×1 at 0.0000 0.5000 0.0000; neighbours 6 O at 1.92–2.20 Å
Mn ×2 at 0.9920 0.7535 0.2559; neighbours 6 O at 1.89–2.02 Å, 1 Mn at 2.79 Å
O ×2 at 0.7736 0.4628 0.6083; neighbours 3 Mn at 1.89–2.19 Å, 3 Li at 1.99–2.20 Å
O ×2 at 0.7677 0.7159 0.8541; neighbours 3 Mn at 1.92–2.25 Å, 3 Li at 2.10–2.21 Å
O ×2 at 0.7953 0.3304 0.9527; neighbours 3 Mn at 1.94–2.02 Å, 2 Li at 2.08–2.12 Å
O ×2 at 0.7657 0.5945 0.2265; neighbours 3 Mn at 1.92–2.20 Å, 3 Li at 2.06–2.25 Å
O ×2 at 0.7556 0.2304 0.3434; neighbours 2 Mn at 1.86–2.15 Å, 4 Li at 1.96–2.10 Å
O ×2 at 0.7719 0.0933 0.7297; neighbours 2 Mn at 1.89 Å, 4 Li at 2.05–2.21 Å
O ×2 at 0.7650 0.9669 0.1094; neighbours 3 Mn at 1.90–2.31 Å, 3 Li at 2.07–2.13 Å
O ×2 at 0.7862 0.8234 0.4519; neighbours 2 Mn at 1.89–1.94 Å, 4 Li at 1.99–2.47 Å
Volume 280.4 Å³ per formula unit, formation energy -69.73 eV per formula unit


## Crystal structure (±0.03 eV/atom)

### KAuO2
Space group Pmmm (No. 47), 4 atoms in the conventional cell
Cell: a = 2.998 Å, b = 3.546 Å, c = 5.808 Å
K ×1 at 0.5000 0.0000 0.0000; neighbours 8 O at 2.80 Å
Au ×1 at 0.5000 0.5000 0.5000; neighbours 4 O at 2.01 Å
O ×2 at 0.0000 0.5000 0.2707; neighbours 2 Au at 2.01 Å, 4 K at 2.80 Å
Volume 61.7 Å³ per formula unit, formation energy −0.881 eV/atom
~~~

Your biggest accomplishments these last 4 weeks have been that you have now noticed your hands.. you can literally stare at them for hours and you do! It’s pretty funny.. you’ve been unclenching your hands as well and trying to fit as much as possible in your mouth.. you’re even trying to hold your bottle now and seem to get annoyed with my hand which is just in the way.. sorry baby girl.. you don’t have a good enough grip to do it on your own yet.. Also.. and this is major.. we were watching the Sugarbowl the other night (Arkansas vs. Ohio State) and obviously we were rooting for Arkansas.. unfortunately they lost after staging a fantastic comeback in the 4th quarter.. anyway.. want to know what the greatest part of the evening was?? You actually giggled!!!!!! (1.4.11) You did it once when you were a few weeks old.. then didn’t do it again.. we’d sometimes hear you laugh in your sleep.. but this was the first time you did it while awake.. I hope that 2011 is filled with your giggles!! ☺

[calculated results, not part of this text]
____________
## Relaxed crystal structures (calculated, machine-learned potential, ±0.03 eV per atom)

### CeTaO3
Space group Pm-3m (No. 221), 5 atoms in the conventional cell
Cell: a = 4.011 Å
Ce ×1 at 0.5000 0.5000 0.5000; neighbours 12 O at 2.84 Å
Ta ×1 at 0.0000 0.0000 0.0000; neighbours 6 O at 2.01 Å
O ×3 at 0.0000 0.0000 0.5000; neighbours 2 Ta at 2.01 Å, 4 Ce at 2.84 Å
Volume 64.5 Å³ per formula unit, formation energy -14.45 eV per formula unit

### CeTa3O9
Space group C2/m (No. 12), 52 atoms in the conventional cell
Cell: a = 12.401 Å, b = 7.605 Å, c = 6.559 Å, β = 93.51 °
Ce ×4 at 0.2386 0.5000 0.5472; neighbours 11 O at 2.43–3.15 Å
Ta ×8 at 0.9677 0.7492 0.7378; neighbours 7 O at 1.91–2.22 Å
Ta ×4 at 0.7500 0.2500 0.0000; neighbours 6 O at 1.95–1.99 Å
O ×8 at 0.7940 0.7163 0.7221; neighbours 2 Ta at 1.95–2.16 Å, 2 Ce at 2.43–2.52 Å
O ×8 at 0.9083 0.2167 0.0474; neighbours 3 Ta at 1.99–2.22 Å
O ×8 at 0.0916 0.7299 0.5663; neighbours 2 Ta at 1.96–2.09 Å, 2 Ce at 2.53–3.07 Å
O ×4 at 0.4319 0.5000 0.7036; neighbours 2 Ta at 1.97 Å, 1 Ce at 2.55 Å
O ×4 at 0.0391 0.5000 0.2259; neighbours 2 Ta at 1.91 Å, 1 Ce at 3.15 Å
O ×4 at 0.2307 0.5000 0.9250; neighbours 2 Ta at 1.97 Å, 1 Ce at 2.49 Å
Volume 154.4 Å³ per formula unit, formation energy -43.02 eV per formula unit

### Ce3TaO7
Space group Cmcm (No. 63), 44 atoms in the conventional cell
Cell: a = 11.003 Å, b = 7.459 Å, c = 7.693 Å
Ce ×8 at 0.7272 0.2973 0.2500; neighbours 7 O at 2.30–2.69 Å
Ce ×4 at 0.0000 0.5000 0.0000; neighbours 8 O at 2.40–2.72 Å
Ta ×4 at 0.5000 0.5000 0.0000; neighbours 6 O at 1.99 Å
O ×8 at 0.8702 0.4757 0.7500; neighbours 4 Ce at 2.30–2.40 Å
O ×16 at 0.6256 0.3123 0.5344; neighbours 1 Ta at 1.99 Å, 3 Ce at 2.46–2.72 Å
O ×4 at 0.5000 0.5680 0.7500; neighbours 2 Ta at 1.99 Å, 2 Ce at 2.69 Å
Volume 157.8 Å³ per formula unit, formation energy -40.59 eV per formula unit

### CeTa7O19
Space group P-6c2 (No. 188), 54 atoms in the conventional cell
Cell: a = 6.203 Å, c = 19.954 Å
Ce ×2 at 0.3333 0.6667 0.0000; neighbours 8 O at 2.44–2.62 Å
Ta ×12 at 0.0280 0.6956 0.1562; neighbours 7 O at 1.90–2.41 Å
Ta ×2 at 0.0000 0.0000 0.0000; neighbours 6 O at 1.98 Å
O ×6 at 0.0878 0.7075 0.2500; neighbours 2 Ta at 1.90 Å
O ×12 at 0.4173 0.0836 0.1537; neighbours 3 Ta at 1.99–2.41 Å
O ×4 at 0.0000 0.0000 0.1688; neighbours 3 Ta at 2.00 Å
O ×4 at 0.3333 0.6667 0.1311; neighbours 3 Ta at 2.05 Å, 1 Ce at 2.62 Å
O ×12 at 0.0427 0.7623 0.0570; neighbours 2 Ta at 1.98–2.02 Å, 1 Ce at 2.44 Å
Volume 332.5 Å³ per formula unit, formation energy -86.30 eV per formula unit
____________
-- end --

You had a busy December.. people came from everywhere to see you.. your nana and papa came from baton rouge.. your brofuncle (my brother, your uncle) flew in from DC, your teta and jeddo flew up from mexico and next week your auntie dida is flying in from NYC.. how popular are you baby?? You sleep big parts of the day but they’re fine with seeing you even if only a few minutes.. and you love love love all the attention.. after everyone left.. you were so exhausted you slept 18 hours that day.. you NEVER sleep that long!! ☺

I recently started / joined a mommy and me group.. we have our first meeting on Tuesday of next week.. cannot cannot wait.. we’ll meet other mommies and you’ll have some real friends to finally play with.. though I have to say you seem pretty content with your reflection, teddy bear, the fan and pretty much every other object in this apartment.. I hope that you will be so easily happy and content forever baby girl.. hugs and a million kisses to our beautiful sunshine baby! ☺

time seriously is flying by.. present day.. baby girl is almost 5 months old.. wow wow wow!!